The ancient Aztec math system was decoded

Not only is the tax code of today complicated. Ancient Aztecs with tax systems are also not simpler. In order to measure taxed land strips, Aztec mathematicians had to develop specialized algebraic methods that were only recently decoded.

By studying the Aztec documents of the state government of Tepetlaoztoc, the two scientists envisioned the complex equations and fractions that local officials used to determine the size of the taxable land. Two ancient laws were written between 1540 and 1544 AD and existed in the Tepetlaoztoc region. They record each household and the number of members; number of land owned and type of land, such as soil, sand, or so-called 'golden soil'.

According to Maria Carmen Jorge y Jorge of the National Autonomous University in Mexico City, Mexico, 'Ancient literature is extremely detailed and rigorous because landowners pay taxes based on the value of their assets. they.' Aztecs only statistics the total area of ​​each plot and its perimeter. Officials calculated each plot of land with a series of five operations, including one that the ancient Sumeria used.

The measure is the body itself . The Aztec arithmetic included fractional symbols such as hearts, hands and arrows that looked unusually under the modern eyes. But with Aztecs, they seem to be closely related to a very familiar object - the human body.

'Take for example the heart symbol. If you stretch your left arm, it will be the distance from the heart to the tip of your finger. If you spread both hands, the hand gap will be the distance between the fingertips. This is completely natural. The body is what you carry everywhere and it's easy to use your body stool as a measure. ' The main unit of measurement can be the distance from the ground to an adult's fingertips when they raise their right hand - ie about 2.5m.

Jorge y Jorge and co-author BJ Williams of Wisconsin-Rock County University presented their findings in Science.

Michael Smith, an Aztec archaeologist and expert at Arizona State University, said: 'I think the work is very clear because it shows that this kind of math and science is quite realistic in orientation. . We already know the ancient societies dominated by religion. It is true that religion is very important but these people are real people and do practical things. With this kind of mathematical taxpayer, they can do the practical things above. '

Picture 1 of The ancient Aztec math system was decoded

A map was drawn in 1540 depicting plots near Texcoco, an ancient Aztec capital.A new study deciphered the symbols used to measure the above plots, including symbols such as hearts, hands and arrows, which carry fractions.(Photo: National Geographic)

Request:
One line below contains "[O]Cc1ncccn1". Quote it in full.

Material:
/*
**Calculated bond dissociation enthalpies (isolated molecules, 298.15 K, machine-learned potential, ±0.5 kcal/mol)**

CN(C)c1ccncn1:

bond: radicals formed | bond dissociation enthalpy (kcal/mol)
C-N: methyl radical, [CH3] + C[N]c1ccncn1 | 78.9
C-N: C[N]C + [c]1ccncn1 | 99.0
C-H: [CH2]N(C)c1ccncn1 + hydrogen atom, [H] | 91.2
C-H: CN(C)c1[c]cncn1 + hydrogen atom, [H] | 112.2
C-H: CN(C)c1c[c]ncn1 + hydrogen atom, [H] | 107.0
C-H: CN(C)c1ccn[c]n1 + hydrogen atom, [H] | 107.7

CN(C)c1ncccn1:

C-N: methyl radical, [CH3] + C[N]c1ncccn1 | 83.1
C-N: C[N]C + [c]1ncccn1 | 102.9
C-H: [CH2]N(C)c1ncccn1 + hydrogen atom, [H] | 91.1
C-H: CN(C)c1n[c]ccn1 + hydrogen atom, [H] | 105.5
C-H: CN(C)c1nc[c]cn1 + hydrogen atom, [H] | 115.8

COCc1ncccn1:

C-O: methyl radical, [CH3] + [O]Cc1ncccn1 | 83.4
C-O: methoxy radical, C[O] + [CH2]c1ncccn1 | 72.8
C-C: [CH2]OC + [c]1ncccn1 | 95.5
C-H: [CH2]OCc1ncccn1 + hydrogen atom, [H] | 96.1
C-H: CO[CH]c1ncccn1 + hydrogen atom, [H] | 82.9
C-H: COCc1n[c]ccn1 + hydrogen atom, [H] | 106.3
C-H: COCc1nc[c]cn1 + hydrogen atom, [H] | 114.4

COc1ccnc(N)n1:

C-O: methyl radical, [CH3] + Nc1nccc([O])n1 | 77.4
C-O: methoxy radical, C[O] + Nc1n[c]ccn1 | 105.6
C-N: COc1ccn[c]n1 + amino radical, [NH2] | 110.9
C-H: [CH2]Oc1ccnc(N)n1 + hydrogen atom, [H] | 98.8
C-H: COc1[c]cnc(N)n1 + hydrogen atom, [H] | 117.3
C-H: COc1c[c]nc(N)n1 + hydrogen atom, [H] | 107.7
N-H: COc1ccnc([NH])n1 + hydrogen atom, [H] | 103.1

COc1ccncn1:

C-O: methyl radical, [CH3] + [O]c1ccncn1 | 80.9
C-O: methoxy radical, C[O] + [c]1ccncn1 | 105.9
C-H: [CH2]Oc1ccncn1 + hydrogen atom, [H] | 99.1
C-H: COc1[c]cncn1 + hydrogen atom, [H] | 115.6
C-H: COc1c[c]ncn1 + hydrogen atom, [H] | 108.0
C-H: COc1ccn[c]n1 + hydrogen atom, [H] | 108.5

COc1ncccn1:

C-O: methyl radical, [CH3] + [O]c1ncccn1 | 80.5
C-O: methoxy radical, C[O] + [c]1ncccn1 | 107.5
C-H: [CH2]Oc1ncccn1 + hydrogen atom, [H] | 98.8
C-H: COc1n[c]ccn1 + hydrogen atom, [H] | 106.4
C-H: COc1nc[c]cn1 + hydrogen atom, [H] | 115.9
*/

Reply:
C-O: methyl radical, [CH3] + [O]Cc1ncccn1 | 83.4